
  1. home directory

    Each account has a home directory: the root of a subtree of all your files, separate from everyone else's files.

    The location of the home directory usually follows some kind of naming scheme, but it can be arbitrary.

  2. I know you've already talked about it a decent amount, but I am still a bit confused about what ~ means in the different contexts. I would also love a bit more detail about Emacs and vim.

    Sure. It takes some getting used to. In a nutshell:

    • ~ is my home directory, where "my" means the person who is logged in.
    • ~fred is Fred's home directory, which is looked up in a "account database" (historically, /etc/passwd but nowadays could be some networked database, like the Active Directory database that LTS uses for your domain passwords.


    • ~/cs204 is your cs204 folder, the one in your home directory.
    • ~cs204 is the CS 204 course account, where this web page lives.

    The following copies a file from the course account to your account:

    cp ~cs204/path/to/source/file ~/cs204/path/to/destination/file
  3. I think personally I would like a bit more review about the ~ because its a bit confusing how I can go to someone else's directory, but it's also not that big of a deal! I honestly might re-read the reading and go over the slides on my own :)

    You'll get it!

  4. I would like to talk more about the directories and wildcards, especially the wildcards since they can be so dangerous. I thought the * to match file names was really interesting and helpful. I would like to know more about how to use them properly. x 4

    Here's a real-world example that isn't all that dangerous. Suppose I upload a bunch of pictures of my son't wedding from my phone to my laptop. Now I want to copy them to a folder on the server where I'm going to put some of them onto a wedding website:

    scott@Scotts-Macbook-Pro Downoads % scp 20230802*.HEIC anderson@cs:public_html/wedding/imgs/
  5. I would also like to know more about how we identify relative and absolute pathnames.

    The command above used relative pathnames twice: files in the Downloads folder on my laptop, and a relative path from my home directory to the imgs folder.

  6. tar, gzip x 3

    Tar puts a bunch of files into a single file. When you download a folder from Google Drive, it downloads the collection as a zip file: pretty much the same thing.

    Gzip is a compression algorithm: takes a big file and makes it smaller.

    The two are often combined, but they are conceptually separate operations.

  7. tar and gzip and drop. and possibly some practices of making files and directories

    The drop command is one I created; it's not standard Unix. There's some magic involved that is outside our scope, but the basic idea is that the drop command transfers one of your files to a recipient. The recipient needs to have a ~/drop folder.

    It's conceptually similar to dropbox.com

    If you need to drop a lot of files, you can drop a tarfile or zip file.

  8. I would like to learn more about the "man" page. The reading stated how every command has a "man" page but it would be interesting to what exactly it's purpose it and in what situations we would need to access it.

    Long before Google, the web, and practically before the Internet, there were online man pages to document commands and give details about their usage.

    They're still useful. I use them all the time. Sometimes, I look them up on the web, but because there are variant versions of commands, if I want to know how the tar command works on a particular computer, I use the man page.

'''
Crystal structures of Li3Co2NiO6 (calculated, ±8 kJ/mol)

A) C2/m, 95.9 Å³ per formula unit, relative energy 1.1 kJ/mol; a = 4.919 Å, b = 2.789 Å, c = 13.988 Å, β = 90.9 °
   Li (0.324, 0.000, 0.668): 6 O at 2.04–2.13 Å
   Li (0.500, 0.500, 0.000): 6 O at 2.07–2.10 Å
   Co (0.160, 0.500, 0.834): 6 O at 1.91 Å
   Ni (0.000, 0.000, 0.500): 6 O at 1.89–2.07 Å
   O (0.144, 0.500, 0.577): 3 Ni at 1.89–2.07 Å, 3 Li at 2.04–2.08 Å
   O (0.332, 0.000, 0.907): 3 Co at 1.91 Å, 3 Li at 2.07–2.10 Å
   O (0.011, 0.000, 0.238): 3 Co at 1.91 Å, 3 Li at 2.07–2.13 Å
B) P-1, 96.1 Å³ per formula unit, relative energy 0.0 kJ/mol; a = 2.821 Å, b = 5.691 Å, c = 6.324 Å, α = 76.1 °, β = 77.2 °, γ = 88.7 °
   Li (0.500, 0.500, 0.500): 6 O at 2.01–2.10 Å
   Li (0.839, 0.168, 0.832): 6 O at 2.04–2.18 Å
   Co (0.826, 0.665, 0.833): 6 O at 1.91 Å
   Ni (0.500, 0.000, 0.500): 6 O at 1.87–2.05 Å
   O (0.320, 0.895, 0.823): 2 Co at 1.92 Å, 1 Ni at 1.94 Å, 3 Li at 2.04–2.18 Å
   O (0.041, 0.241, 0.486): 2 Ni at 1.87–2.05 Å, 1 Co at 1.91 Å, 3 Li at 2.01–2.10 Å
   O (0.672, 0.566, 0.152): 3 Co at 1.91 Å, 3 Li at 2.07–2.10 Å


Crystal structures of Li3Co2O5 (±6 kJ/mol)

1) P-1, 79.2 Å³ per formula unit, energy above the lowest 22.4 kJ/mol
   Li: 6 O at 1.96–2.15 Å
   Co: 6 O at 1.77–1.96 Å
   O: 1 to 3 Co at 1.77–1.96 Å, 3 to 5 Li at 1.96–2.15 Å

2) P-1, 78.7 Å³ per formula unit, energy above the lowest 0.9 kJ/mol
   Li: 6 O at 1.98–2.14 Å
   Co: 6 O at 1.84–1.94 Å
   O: 2 to 3 Co at 1.84–1.94 Å, 3 to 4 Li at 1.98–2.14 Å

3) P-1, 78.8 Å³ per formula unit, energy above the lowest 0.0 kJ/mol
   Li: 6 O at 1.98–2.17 Å
   Co: 6 O at 1.84–1.93 Å
   O: 2 to 3 Co at 1.84–1.93 Å, 3 to 4 Li at 1.98–2.17 Å

4) R-3m, 80.6 Å³ per formula unit, energy above the lowest 93.1 kJ/mol
   Li: 6 O at 2.01–2.17 Å
   Co: 6 O at 1.90–1.91 Å
   O: 0 to 3 Co at 1.90–1.91 Å, 3 to 6 Li at 2.01–2.17 Å

5) C2, 79.1 Å³ per formula unit, energy above the lowest 19.0 kJ/mol
   Li: 6 O at 1.94–2.18 Å
   Co: 6 O at 1.78–1.95 Å
   O: 1 to 3 Co at 1.78–1.95 Å, 3 to 5 Li at 1.94–2.18 Å

6) C2/m, 79.0 Å³ per formula unit, energy above the lowest 22.1 kJ/mol
   Li: 6 O at 1.96–2.18 Å
   Co: 6 O at 1.77–1.95 Å
   O: 1 to 3 Co at 1.77–1.95 Å, 3 to 5 Li at 1.96–2.18 Å


Crystal structures of Li3Co2OF5 (±1.7 kcal/mol)

1) C2, 105.2 Å³ per formula unit, relative energy 0.0 kcal/mol; a = 5.869 Å, b = 8.224 Å, c = 9.194 Å, β = 108.6 °
   Li: 4 to 6 F at 1.91–2.19 Å, 0 to 2 O at 2.02–2.11 Å
   Co: 0 to 2 O at 2.01 Å, 4 to 6 F at 1.98–2.13 Å
   O: 3 Co at 2.01 Å, 3 Li at 2.02–2.11 Å
   F: 3 Li at 1.91–2.19 Å, 1 to 2 Co at 1.98–2.13 Å
2) F222, 105.2 Å³ per formula unit, relative energy 0.0 kcal/mol; a = 5.869 Å, b = 8.224 Å, c = 17.433 Å
   Li: 4 to 6 F at 1.91–2.19 Å, 0 to 2 O at 2.02–2.11 Å
   Co: 0 to 2 O at 2.01 Å, 4 to 6 F at 1.98–2.12 Å
   O: 3 Co at 2.01 Å, 3 Li at 2.02–2.11 Å
   F: 3 Li at 1.91–2.19 Å, 1 to 2 Co at 1.98–2.12 Å


Crystal structures of Li3Co2Si2O8 (±2 kcal/mol)

A) Pc, 166.2 Å³ per formula unit, energy above the lowest 0.0 kcal/mol; a = 6.397 Å, b = 5.006 Å, c = 10.382 Å, β = 90.2 °
   Li: 4 O at 1.86–2.12 Å
   Co: 4 O at 1.82–2.02 Å
   Si: 4 O at 1.59–1.67 Å
   O: 1 Si at 1.59–1.67 Å, 1 to 2 Li at 1.86–2.12 Å, 1 Co at 1.82–2.02 Å

B) Pc, 169.0 Å³ per formula unit, energy above the lowest 15.2 kcal/mol; a = 6.463 Å, b = 4.982 Å, c = 10.500 Å, β = 91.3 °
   Li: 4 O at 1.85–2.35 Å
   Co: 4 O at 1.79–2.02 Å
   Si: 4 O at 1.56–1.69 Å
'''

  9. I would like to practice talking about unix a bit more - I think I understand some parts, but I'm a bit confused about how they apply to what we will be working with.

    A lot of what we do is writing code: HTML, CSS, JS. But part of the mechanics is putting the files in the right place, and setting things up with the structure of files and folders that we want. Unix commands help us do that.

    They're also a first step to more advanced knowlege.

  10. I would like to talk more about how we manage files and directories, especially with using the commands. I think seeing how we use them will help me better see how they work.I also want to discuss the wildcards I kept re-reading it and was still unsure as to what it does. I know that the asterisk character matches any character and as many as possible but I am still unsure of how it works or how I can use it.

    We'll get lots of practice throughout the course.

  11. I would love to have more examples of moving and removing directories, so I can have a context of when and how to use the commands.

    Again, lots of practice.

  12. Some real-world examples to see how the commands are used, or what are some scenarios where we will need them in this course.
